**Material**
~~~
Crystal structure (computed, machine-learned potential, ±3 kJ/mol per atom)

Na2NiPO4F
Space group P2_1/c (No. 14), 72 atoms in the conventional cell
Cell: a = 13.388 Å, b = 5.164 Å, c = 13.647 Å, β = 120.55 °
Na ×4; neighbours 5 O at 2.28–2.81 Å, 2 F at 2.34–2.36 Å
Na ×4; neighbours 2 F at 2.31–2.56 Å, 5 O at 2.33–2.92 Å
Na ×4; neighbours 5 O at 2.27–2.79 Å, 2 F at 2.33–2.35 Å
Na ×4; neighbours 2 F at 2.31–2.58 Å, 5 O at 2.33–2.92 Å
Ni ×4; neighbours 2 F at 2.02–2.07 Å, 4 O at 2.03–2.08 Å
Ni ×4; neighbours 2 F at 2.00–2.09 Å, 4 O at 2.03–2.08 Å
P ×4; neighbours 4 O at 1.52–1.55 Å
P ×4; neighbours 4 O at 1.52–1.55 Å
O ×4; neighbours 1 P at 1.55 Å, 1 Ni at 2.03 Å, 2 Na at 2.37–2.38 Å
O ×4; neighbours 1 P at 1.55 Å, 1 Ni at 2.04 Å, 2 Na at 2.36 Å
O ×4; neighbours 1 P at 1.55 Å, 2 Ni at 2.04–2.08 Å, 1 Na at 2.36 Å
O ×4; neighbours 1 P at 1.54 Å, 1 Ni at 2.04 Å, 3 Na at 2.40–2.79 Å
O ×4; neighbours 1 P at 1.52 Å, 4 Na at 2.28–2.92 Å
O ×4; neighbours 1 P at 1.52 Å, 4 Na at 2.27–2.92 Å
O ×4; neighbours 1 P at 1.54 Å, 1 Ni at 2.03 Å, 3 Na at 2.40–2.81 Å
O ×4; neighbours 1 P at 1.55 Å, 2 Ni at 2.04–2.08 Å, 1 Na at 2.36 Å
F ×4; neighbours 2 Ni at 2.07 Å, 4 Na at 2.31–2.36 Å
F ×4; neighbours 2 Ni at 2.00–2.02 Å, 4 Na at 2.34–2.58 Å
Volume 101.6 Å³ per formula unit, formation energy -2104 kJ/mol


Crystal structures (±0.9 kcal/mol per atom)

### Na2NiVF7
Space group C2/c (No. 15), 44 atoms in the conventional cell
Cell: a = 12.477 Å, b = 7.398 Å, c = 7.191 Å, β = 124.86 °
Na ×4 at 0.0000 0.0000 0.5000; neighbours 8 F at 2.41–2.75 Å
Na ×4 at 0.2500 0.7500 0.5000; neighbours 8 F at 2.21–2.79 Å
V ×4 at 0.2500 0.2500 0.5000; neighbours 6 F at 1.91–1.95 Å
Ni ×4 at 0.5000 0.0000 0.5000; neighbours 6 F at 1.95–1.99 Å
F ×4 at 0.0000 0.3994 0.7500; neighbours 2 Ni at 1.95 Å, 2 Na at 2.79 Å
F ×8 at 0.1589 0.9798 0.9111; neighbours 1 V at 1.94 Å, 3 Na at 2.21–2.45 Å
F ×8 at 0.6306 0.1907 0.6798; neighbours 1 V at 1.95 Å, 1 Ni at 1.98 Å, 2 Na at 2.51–2.67 Å
F ×8 at 0.8626 0.3155 0.9110; neighbours 1 V at 1.91 Å, 1 Ni at 1.99 Å, 2 Na at 2.49–2.75 Å
Volume 136.2 Å³ per formula unit, formation energy -737 kcal/mol

---

### NaNiZr2F11
Space group C2/m (No. 12), 30 atoms in the conventional cell
Cell: a = 9.027 Å, b = 6.658 Å, c = 7.715 Å, β = 116.15 °
Na ×2 at 0.5000 0.5000 0.0000; neighbours 8 F at 2.18–2.72 Å
Zr ×4 at 0.9928 0.5000 0.7632; neighbours 7 F at 1.94–2.13 Å
Ni ×2 at 0.0000 0.0000 0.5000; neighbours 6 F at 1.99–2.02 Å
F ×8 at 0.9827 0.2034 0.6852; neighbours 1 Ni at 2.02 Å, 1 Zr at 2.05 Å, 1 Na at 2.72 Å
F ×2 at 0.0000 0.5000 0.5000; neighbours 2 Zr at 2.06 Å
F ×4 at 0.0000 0.6723 0.0000; neighbours 2 Zr at 2.13 Å, 1 Na at 2.18 Å
F ×4 at 0.2554 0.5000 0.3504; neighbours 1 Ni at 1.99 Å, 1 Zr at 2.01 Å
F ×4 at 0.2327 0.5000 0.8912; neighbours 1 Zr at 1.94 Å, 1 Na at 2.18 Å
Volume 208.1 Å³ per formula unit, formation energy -1221 kcal/mol

---

### NaNp3F13
Space group P6_3/mmc (No. 194), 68 atoms in the conventional cell
Cell: a = 8.066 Å, c = 16.303 Å
Na ×4 at 0.3333 0.6667 0.6271; neighbours 8 F at 2.00–2.94 Å
Np ×12 at 0.6676 0.8338 0.3868; neighbours 9 F at 2.25–2.53 Å
F ×12 at 0.3282 0.0000 0.5000; neighbours 2 Np at 2.27 Å
F ×12 at 0.4634 0.5366 0.1578; neighbours 2 Np at 2.25 Å, 1 Na at 2.88 Å
F ×2 at 0.6667 0.3333 0.2500; neighbours 2 Na at 2.00 Å
F ×6 at 0.1426 0.2851 0.2500; neighbours 2 Np at 2.25 Å
F ×4 at 0.6667 0.3333 0.5530; neighbours 3 Np at 2.53 Å, 1 Na at 2.94 Å
~~~

**Request**
Copy the lines before this from the one with "### NaNiZr2F11" on.

**Reply**
### NaNiZr2F11
Space group C2/m (No. 12), 30 atoms in the conventional cell
Cell: a = 9.027 Å, b = 6.658 Å, c = 7.715 Å, β = 116.15 °
Na ×2 at 0.5000 0.5000 0.0000; neighbours 8 F at 2.18–2.72 Å
Zr ×4 at 0.9928 0.5000 0.7632; neighbours 7 F at 1.94–2.13 Å
Ni ×2 at 0.0000 0.0000 0.5000; neighbours 6 F at 1.99–2.02 Å
F ×8 at 0.9827 0.2034 0.6852; neighbours 1 Ni at 2.02 Å, 1 Zr at 2.05 Å, 1 Na at 2.72 Å
F ×2 at 0.0000 0.5000 0.5000; neighbours 2 Zr at 2.06 Å
F ×4 at 0.0000 0.6723 0.0000; neighbours 2 Zr at 2.13 Å, 1 Na at 2.18 Å
F ×4 at 0.2554 0.5000 0.3504; neighbours 1 Ni at 1.99 Å, 1 Zr at 2.01 Å
F ×4 at 0.2327 0.5000 0.8912; neighbours 1 Zr at 1.94 Å, 1 Na at 2.18 Å
Volume 208.1 Å³ per formula unit, formation energy -1221 kcal/mol

---

### NaNp3F13
Space group P6_3/mmc (No. 194), 68 atoms in the conventional cell
Cell: a = 8.066 Å, c = 16.303 Å
Na ×4 at 0.3333 0.6667 0.6271; neighbours 8 F at 2.00–2.94 Å
Np ×12 at 0.6676 0.8338 0.3868; neighbours 9 F at 2.25–2.53 Å
F ×12 at 0.3282 0.0000 0.5000; neighbours 2 Np at 2.27 Å
F ×12 at 0.4634 0.5366 0.1578; neighbours 2 Np at 2.25 Å, 1 Na at 2.88 Å
F ×2 at 0.6667 0.3333 0.2500; neighbours 2 Na at 2.00 Å
F ×6 at 0.1426 0.2851 0.2500; neighbours 2 Np at 2.25 Å
F ×4 at 0.6667 0.3333 0.5530; neighbours 3 Np at 2.53 Å, 1 Na at 2.94 Å